How many lines further down contain "Crystal"?

/*
# Crystal structures (computed, machine-learned potential, ±3 kJ/mol per atom)

### Co2Sn3Se3
Space group R-3 (No. 148), 96 atoms in the conventional cell
Cell: a = 12.285 Å, c = 14.996 Å
Co ×18; neighbours 3 Se at 2.37–2.40 Å, 3 Sn at 2.48–2.51 Å
Co ×6; neighbours 3 Se at 2.38 Å, 3 Sn at 2.49 Å
Sn ×18; neighbours 2 Co at 2.49 Å, 6 Se at 2.68–3.58 Å
Sn ×18; neighbours 2 Co at 2.48–2.51 Å, 6 Se at 2.68–3.61 Å
Se ×18; neighbours 2 Co at 2.37–2.40 Å, 6 Sn at 2.68–3.58 Å
Se ×18; neighbours 2 Co at 2.38–2.40 Å, 6 Sn at 2.68–3.61 Å
Volume 163.3 Å³ per formula unit, formation energy -350 kJ/mol

### CoTa8Se8
Space group Pnma (No. 62), 68 atoms in the conventional cell
Cell: a = 22.389 Å, b = 3.434 Å, c = 16.859 Å
Ta ×4; neighbours 2 Co at 2.48 Å, 3 Se at 2.59–2.66 Å
Ta ×4; neighbours 2 Co at 2.52 Å, 3 Se at 2.57–2.64 Å
Ta ×4; neighbours 2 Co at 2.46 Å, 3 Se at 2.60–2.67 Å
Ta ×4; neighbours 4 Se at 2.61–2.70 Å, 1 Co at 2.84 Å
Ta ×4; neighbours 5 Se at 2.57–3.03 Å
Ta ×4; neighbours 4 Se at 2.61–2.75 Å, 1 Co at 2.89 Å
Ta ×4; neighbours 5 Se at 2.58–2.60 Å
Ta ×4; neighbours 6 Se at 2.58–2.76 Å
Co ×4; neighbours 8 Ta at 2.46–2.89 Å, 2 Co at 3.43 Å
Se ×4; neighbours 5 Ta at 2.61–2.70 Å
Se ×4; neighbours 3 Ta at 2.58 Å
Se ×4; neighbours 3 Ta at 2.57 Å
Se ×4; neighbours 5 Ta at 2.60–2.72 Å
Se ×4; neighbours 4 Ta at 2.58–2.75 Å
Se ×4; neighbours 4 Ta at 2.60–2.76 Å
Se ×4; neighbours 4 Ta at 2.58–3.03 Å
Se ×4; neighbours 5 Ta at 2.64–2.67 Å
Volume 324.0 Å³ per formula unit, formation energy -1289 kJ/mol

### Co2Ta11Se8
Space group Pnnm (No. 58), 42 atoms in the conventional cell
Cell: a = 12.010 Å, b = 19.409 Å, c = 3.392 Å
Ta ×4; neighbours 2 Co at 2.49 Å, 3 Se at 2.53–2.71 Å
Ta ×4; neighbours 4 Se at 2.61–2.66 Å, 1 Co at 2.86 Å
Ta ×4; neighbours 2 Co at 2.55 Å, 3 Se at 2.65–2.68 Å
Ta ×4; neighbours 4 Se at 2.59–2.76 Å, 1 Co at 2.83 Å
Ta ×4; neighbours 2 Co at 2.48 Å, 3 Se at 2.61–2.69 Å
Ta ×2; neighbours 2 Se at 2.71 Å, 2 Co at 2.74 Å
Co ×4; neighbours 9 Ta at 2.48–2.86 Å, 2 Co at 3.39 Å
Se ×4; neighbours 5 Ta at 2.68–2.71 Å
Se ×4; neighbours 4 Ta at 2.61–2.65 Å
Se ×4; neighbours 3 Ta at 2.53–2.59 Å
Se ×4; neighbours 6 Ta at 2.65–2.76 Å
Volume 395.3 Å³ per formula unit, formation energy -1361 kJ/mol

-----

Crystal structure (computed, from a machine-learned potential, ±0.7 kcal/mol per atom)

SrEuMn4O12
Space group Cm (No. 8), 36 atoms in the conventional cell
Cell: a = 10.026 Å, b = 6.923 Å, c = 6.592 Å, β = 91.39 °
Sr ×2 at 0.5236 0.5000 0.4917; neighbours 8 O at 2.53–2.66 Å
Eu ×2 at 0.0304 0.5000 0.9971; neighbours 8 O at 2.30–2.60 Å
Mn ×4 at 0.7644 0.2554 0.2450; neighbours 5 O at 1.70–1.90 Å
Mn ×4 at 0.8122 0.2499 0.7537; neighbours 5 O at 1.69–1.85 Å
O ×2 at 0.2090 0.5000 0.2904; neighbours 2 Mn at 1.88 Å, 1 Eu at 2.60 Å
O ×2 at 0.3018 0.5000 0.6680; neighbours 2 Mn at 1.82 Å, 1 Sr at 2.53 Å
O ×2 at 0.6981 0.5000 0.2054; neighbours 2 Mn at 1.84 Å, 1 Sr at 2.60 Å
O ×2 at 0.8191 0.5000 0.8537; neighbours 2 Mn at 1.85 Å, 1 Eu at 2.30 Å
O ×4 at 0.9332 0.2691 0.2343; neighbours 1 Mn at 1.70 Å, 1 Eu at 2.45 Å, 1 Sr at 2.66 Å
O ×4 at 0.9810 0.2457 0.7662; neighbours 1 Mn at 1.69 Å, 1 Eu at 2.37 Å, 1 Sr at 2.53 Å
O ×4 at 0.7424 0.3181 0.5235; neighbours 2 Mn at 1.72–1.90 Å, 1 Sr at 2.53 Å
O ×4 at 0.2230 0.6926 0.9740; neighbours 2 Mn at 1.77–1.88 Å, 1 Eu at 2.35 Å
Volume 228.7 Å³ per formula unit, formation energy -769 kcal/mol

---

Li3Cr4P6O24
Space group P1 (No. 1), 74 atoms in the conventional cell
*/

2